"Bio-Inspired Artificial Intelligence brings together all the things I've been interested in for the last 25 years, and surprises me by providing a coherent intellectual framework for them all. This book is a treasure trove of history from Darwin to Gibson and Walter, an unambiguous tutorial on how to build a plethora of computational models, and a healthy exploration of the philosophies that have driven wide ranging research agendas."
—Rodney Brooks, Panasonic Professor of Robotics, Department of Electrical Engineering and Computer Science, MIT
"Competent, lucid, well-written, Bio-Inspired Artificial Intelligence contains precisely the material you want from a comprehensive textbook, with many highly informative examples from biology, engineering, and computing. This book has the potential to become the new standard in the artificial intelligence field."
—Rolf Pfeifer, Director, Artificial Intelligence Laboratory, University of Zurich
"Bio-Inspired Artificial Intelligence: Theories, Methods, and Technologies, by
Dario Floreano and Claudio Mattiussi, ...discusses biological and artificial
systems that operate at a wide range of time and space scales, but manages to move
fluently from slow evolutionary time, to life-time learning, to real time adaptation.
I found this book notable for at least two
reasons. First, it provides a coherent intellectual framework to organize all these
computational developments by grounding them in their biological nature and in the
pervasiveness of evolution throughout biology. Second, it provides a clear, well written,
comprehensive, and authoritative account of these developments in an
educational format well suited for a classroom.
In the preface, the authors state their hope for their book to be instructive and
useful for a wide audience. Their hope is well founded. I think this book is well
suited for various audiences. First, the text is ideal for a graduate level course; ... This book is also a very
complete reference and catalog of biologically inspired methods well suited for
researchers, graduate students and engineers in the field of computer science.
Finally, save for few technical sections, the vast majority of the book is very
accessible, engaging to read and easy to follow. It is definitely a good introduction
for anybody interested in biologically inspired artificial intelligence.
In summary, Floreano and Mattiussi deliver a great book that I highly
— Ivan Garibay, University of Central Florida, Orlando
The complete review can be found in the September 2010 issue of the journal Genetic Programming and Evolvable Machines.
"This is a book that bridges biological systems and computer science. For digital-based researchers, having this book which details the biological components of natural life and seamlessly integrates that knowledge into our digital realm is an essential asset. Each chapter is systematically introduces the reader to a biological system while easing them into its computational counterpart. ... This theme of progression from biological introduction to digital computation is reproduced as a single voice through out each chapter. The fundamentals of Bio-Inspired Artificial Intelligence are well demonstrated, allowing for a novice researcher in this area to develop the necessary skills and have a firm grasp on this topic.
For myself, the quality of this book can simply be noted by the publishers, MIT Press. Many of the best books I have encountered in my studies have been published by MIT, and here is another. Floreano and Mattiussi have not let me down in their quality...
Overall, if you are interested in this field, buy this book. ... This book will make an excellent addition to any computer researchers library."
—Anthony Kulis, Department of Computer Science, Southern Illinois University
The complete review can be found in the December 2009 issue of Scalable Computing: Practice and Experience (Volume 10, Number 4, pp. 443–444)
"This book brings together
both fields to review a selection of the component fields of
AI in the light of biology.
The book is primarily aimed at undergraduate computer
scientists but should also be useful for biologists
interested in gaining an overview of the field. As with all
inter-disciplinary texts, it has to steer a difficult path
between providing enough detail and depth, while avoiding
overwhelming readers with technical detail. It generally
succeeds, though as a biologist interested in AI, my
viewpoint is mainly from one side of the disciplinary fence.
Pasted in at this point: simulation data
~~~
Bond dissociation enthalpy by substituent, calculated (gas phase, 298.15 K, ±2 kJ/mol)

substituent      molecule                   product                            bond dissociation enthalpy (kJ/mol)
tert-butyl       CC(C)(C)CC(O)CC=[N+]=[N-]  CC(C)(C)C[C](O)CC=[N+]=[N-] + [H]  388
hydroxymethyl    [N-]=[N+]=CCC(O)CCO        [N-]=[N+]=CC[C](O)CCO + [H]        390
trifluoromethyl  [N-]=[N+]=CCC(O)CC(F)(F)F  [N-]=[N+]=CC[C](O)CC(F)(F)F + [H]  392
H                CC(O)CC=[N+]=[N-]          C[C](O)CC=[N+]=[N-] + [H]          393
carboxy          [N-]=[N+]=CCC(O)CC(=O)O    [N-]=[N+]=CC[C](O)CC(=O)O + [H]    394
ethyl            CCCC(O)CC=[N+]=[N-]        CCC[C](O)CC=[N+]=[N-] + [H]        394
fluoro           [N-]=[N+]=CCC(O)CF         [N-]=[N+]=CC[C](O)CF + [H]         397
hydroxy          [N-]=[N+]=CCC(O)CO         [N-]=[N+]=CC[C](O)CO + [H]         398

substituent     molecule                     product                              bond dissociation enthalpy (kJ/mol)
2-thienyl       NC(Cc1ccc(F)cc1)c1cccs1      N[CH]c1cccs1 + [CH2]c1ccc(F)cc1      248
4-aminophenyl   Nc1ccc(C(N)Cc2ccc(F)cc2)cc1  N[CH]c1ccc(N)cc1 + [CH2]c1ccc(F)cc1  257
cyano           N#CC(N)Cc1ccc(F)cc1          N#C[CH]N + [CH2]c1ccc(F)cc1          264
trimethylsilyl  C[Si](C)(C)C(N)Cc1ccc(F)cc1  C[Si](C)(C)[CH]N + [CH2]c1ccc(F)cc1  274
mercapto        NC(S)Cc1ccc(F)cc1            N[CH]S + [CH2]c1ccc(F)cc1            289
H               NCCc1ccc(F)cc1               [CH2]N + [CH2]c1ccc(F)cc1            297
hydroxymethyl   NC(CO)Cc1ccc(F)cc1           N[CH]CO + [CH2]c1ccc(F)cc1           305
hydroxy         NC(O)Cc1ccc(F)cc1            N[CH]O + [CH2]c1ccc(F)cc1            318

substituent      molecule             product                      bond dissociation enthalpy (kJ/mol)
dimethylamino    CN(C)c1ccccc1Br      CN(C)c1c[c]ccc1Br + [H]      471
tert-butyl       CC(C)(C)c1ccccc1Br   CC(C)(C)c1c[c]ccc1Br + [H]   473
methoxy          COc1ccccc1Br         COc1c[c]ccc1Br + [H]         473
isopropyl        CC(C)c1ccccc1Br      CC(C)c1c[c]ccc1Br + [H]      473
benzyl           Brc1ccccc1Cc1ccccc1  Brc1cc[c]cc1Cc1ccccc1 + [H]  473
acetamido        CC(=O)Nc1ccccc1Br    CC(=O)Nc1c[c]ccc1Br + [H]    473
methylthio       CSc1ccccc1Br         CSc1c[c]ccc1Br + [H]         474
hydroxy          Oc1ccccc1Br          Oc1c[c]ccc1Br + [H]          474
ethynyl          C#Cc1ccccc1Br        C#Cc1c[c]ccc1Br + [H]        475
formyl           O=Cc1ccccc1Br        O=Cc1c[c]ccc1Br + [H]        475
trifluoromethyl  FC(F)(F)c1ccccc1Br   FC(F)(F)c1c[c]ccc1Br + [H]   477
cyano            N#Cc1ccccc1Br        N#Cc1c[c]ccc1Br + [H]        477

* * *

## Conformers, computed (isolated molecules, atoms numbered as in the SMILES, hydrogens last, ±0.1 kcal/mol)

### NC(=O)[C@H](Cl)CCc1ccc(C(F)(F)F)cc1

| conformer | shape | relative energy (kcal/mol) |
| --- | --- | --- |
| 1 | H18-N1-C2-O3 6°; N1-C2-C4-Cl5 28°; C2-C4-C6-C7 -65°; C4-C6-C7-C8 -65°; C6-C7-C8-C9 -78° | 0.00 |
| 2 | H18-N1-C2-O3 177°; N1-C2-C4-Cl5 5°; C2-C4-C6-C7 -171°; C4-C6-C7-C8 58°; C6-C7-C8-C9 -107° | 0.01 |
| 3 | H18-N1-C2-O3 -173°; N1-C2-C4-Cl5 1°; C2-C4-C6-C7 79°; C4-C6-C7-C8 -53°; C6-C7-C8-C9 -60° | 0.17 |
| 4 | H18-N1-C2-O3 2°; N1-C2-C4-Cl5 -1°; C2-C4-C6-C7 61°; C4-C6-C7-C8 -175°; C6-C7-C8-C9 -97° | 0.36 |

### NC(=O)CC[C@H](Cl)[C@@H]1CO1

| conformer | shape | relative energy (kcal/mol) |
| --- | --- | --- |
| 1 | H11-N1-C2-O3 -13°; N1-C2-C4-C5 -159°; C2-C4-C5-C6 82°; C4-C5-C6-Cl7 69°; C5-C6-C8-C9 150° | 0.00 |
~~~
Indeed, books like this are important in removing the disciplinary
fence entirely, so that we can each learn from
advances in the other field.
The relative proportions of biology and
AI in each chapter vary substantially, but biologist readers
may find that the way in which engineers frame biological
problems illuminating, even if it is unfamiliar.
[T]his book is
an ambitious, and mostly successful, attempt to bring together
two different fields. It is a useful and very timely
addition to the library of both AI undergraduates wishing
to broaden their horizons, and of biologists (at any level)
interested in AI and needing an overview of the area."
—Jackie Chappell, University of
The complete review can be found in the September/October 2009 issue of the American Journal of Human Biology
"In this comprehensive, well-written book, respected experts Floreano and Mattiussi (Swiss Federal Institute of Technology, Lausanne) provide a systematic introduction to the theories and methods of bio-inspired artificial intelligence. The material is organized in seven chapters: "Evolutionary Systems," "Cellular Systems," "Neural Systems," "Developmental Systems," "Immune Systems," "Behavioral Systems," and "Collective Systems."
The book introduces these systems by presenting the underlying biological theories, followed by descriptions of related engineering methods and technologies. The chapters guide the reader through biological and artificial systems that operate at different temporal and spatial scales: on the temporal scale, progressing from systems that change at a slow evolutionary pace to those that interact in real time, and on the spatial scale, from cells and neurons to societies of individuals, Illustrative sample software and hardware technologies accompany the theories and methods presented.
Summing Up: Highly recommended, Graduate students, researchers, faculty, and professionals."
—C. Tappert, Pace University
This review appeared in the April 2009 issue of CHOICE